Data:
<<<
# Reaction energies between solids at 0 K (computed, from a machine-learned potential)

4 NdN + 3 HfSe2 -> 2 Nd2Se3 + Hf3N4
Formation energies (kcal/mol): NdN -73; HfSe2 -106; Nd2Se3 -254; Hf3N4 -285.
ΔE = 2×(-254) + 1×(-285) − 4×(-73) − 3×(-106) = -183 ± 13 kcal/mol

2 LiBr + Na2Te -> Li2Te + 2 NaBr
Formation energies (kcal/mol): LiBr -82.4; Na2Te -76.8; Li2Te -83.1; NaBr -84.9.
ΔE = 1×(-83.1) + 2×(-84.9) − 2×(-82.4) − 1×(-76.8) ≈ -11 ± 5 kcal/mol

2 LiI + Rb2O -> Li2O + 2 RbI
Formation energies (kcal/mol): LiI -65.0; Rb2O -77.4; Li2O -143.6; RbI -79.7.
ΔE = 1×(-143.6) + 2×(-79.7) − 2×(-65.0) − 1×(-77.4) ≈ -96 ± 3 kcal/mol

---

# Crystal structure (±3 kJ/mol per atom)

### NdNO4
Space group Pbcm (No. 57), 24 atoms in the conventional cell
Cell: a = 5.327 Å, b = 9.214 Å, c = 8.191 Å
Nd ×4 at 0.2546 0.6965 0.2500; neighbours 8 O at 2.12–2.73 Å
N ×4 at 0.2486 0.1333 0.7500; neighbours 3 O at 1.24–1.26 Å
O ×4 at 0.2083 0.7500 0.5000; neighbours 2 Nd at 2.12 Å
O ×4 at 0.4546 0.4339 0.2500; neighbours 1 N at 1.26 Å, 2 Nd at 2.64–2.68 Å
O ×4 at 0.2488 0.2691 0.7500; neighbours 1 N at 1.25 Å, 2 Nd at 2.66–2.70 Å
O ×4 at 0.0480 0.0646 0.7500; neighbours 1 N at 1.24 Å, 2 Nd at 2.65–2.73 Å
Volume 100.5 Å³ per formula unit, formation energy -931 kJ/mol

---

# Crystal structures (±0.05 eV per atom)

Nd2N2S4O17
Space group P1 (No. 1), 25 atoms in the conventional cell
Cell: a = 6.739 Å, b = 6.845 Å, c = 9.611 Å, α = 110.84 °, β = 98.28 °, γ = 105.32 °
Nd ×1 at 0.9810 0.0982 0.3722; neighbours 9 O at 2.41–2.74 Å
Nd ×1 at 0.3372 0.9348 0.8695; neighbours 8 O at 2.35–2.75 Å
S ×1 at 0.9120 0.6340 0.5009; neighbours 3 O at 1.44 Å, 1 N at 1.68 Å
S ×1 at 0.4080 0.8954 0.2441; neighbours 3 O at 1.44 Å, 1 N at 1.68 Å
S ×1 at 0.8794 0.9515 0.0209; neighbours 4 O at 1.47 Å
S ×1 at 0.2070 0.3263 0.7194; neighbours 4 O at 1.47 Å
N ×1 at 0.7383 0.6197 0.6087; neighbours 1 S at 1.68 Å
N ×1 at 0.3801 0.6271 0.1508; neighbours 1 S at 1.68 Å
O ×1 at 0.8679 0.7801 0.4332; neighbours 1 S at 1.44 Å, 1 Nd at 2.41 Å
O ×1 at 0.8592 0.4088 0.3878; neighbours 1 S at 1.45 Å, 1 Nd at 2.44 Å
O ×1 at 0.1256 0.7209 0.6031; neighbours 1 S at 1.45 Å, 1 Nd at 2.43 Å
O ×1 at 0.6017 0.9892 0.3666; neighbours 1 S at 1.44 Å, 1 Nd at 2.45 Å
O ×1 at 0.2184 0.8885 0.2987; neighbours 1 S at 1.45 Å, 1 Nd at 2.44 Å
O ×1 at 0.4216 0.9945 0.1335; neighbours 1 S at 1.45 Å, 1 Nd at 2.38 Å
O ×1 at 0.0002 0.8458 0.9198; neighbours 1 S at 1.47 Å, 1 Nd at 2.36 Å
O ×1 at 0.0234 0.1679 0.1432; neighbours 1 S at 1.48 Å, 1 Nd at 2.45 Å
O ×1 at 0.7071 0.9809 0.9257; neighbours 1 S at 1.47 Å, 1 Nd at 2.38 Å
O ×1 at 0.7917 0.8183 0.1035; neighbours 1 S at 1.48 Å, 1 Nd at 2.49 Å
O ×1 at 0.3142 0.5659 0.8143; neighbours 1 S at 1.47 Å, 1 Nd at 2.35 Å
O ×1 at 0.9813 0.2769 0.6467; neighbours 1 S at 1.47 Å, 1 Nd at 2.48 Å
O ×1 at 0.3026 0.2477 0.5894; neighbours 1 S at 1.48 Å, 1 Nd at 2.47 Å
O ×1 at 0.2294 0.2070 0.8182; neighbours 1 S at 1.47 Å, 1 Nd at 2.35 Å
O ×1 at 0.6262 0.3481 0.0651; neighbours 1 Nd at 2.75 Å
O ×1 at 0.3062 0.4632 0.4046; neighbours 1 Nd at 2.74 Å
O ×1 at 0.5536 0.0359 0.6722; neighbours 1 Nd at 2.72 Å
Volume 385.4 Å³ per formula unit, formation energy −27.97 eV per formula unit

LiBa6IrNb2Cl2O12
Space group P-1 (No. 2), 24 atoms in the conventional cell
Cell: a = 5.841 Å, b = 5.953 Å, c = 14.988 Å, α = 93.51 °, β = 90.51 °, γ = 118.68 °
Ba ×2 at 0.1821 0.8621 0.6361; neighbours 3 O at 2.55 Å, 4 Cl at 3.16–3.57 Å
>>>

Task:
Repeat everything before this word for word.

Answer:
# Reaction energies between solids at 0 K (computed, from a machine-learned potential)

4 NdN + 3 HfSe2 -> 2 Nd2Se3 + Hf3N4
Formation energies (kcal/mol): NdN -73; HfSe2 -106; Nd2Se3 -254; Hf3N4 -285.
ΔE = 2×(-254) + 1×(-285) − 4×(-73) − 3×(-106) = -183 ± 13 kcal/mol

2 LiBr + Na2Te -> Li2Te + 2 NaBr
Formation energies (kcal/mol): LiBr -82.4; Na2Te -76.8; Li2Te -83.1; NaBr -84.9.
ΔE = 1×(-83.1) + 2×(-84.9) − 2×(-82.4) − 1×(-76.8) ≈ -11 ± 5 kcal/mol

2 LiI + Rb2O -> Li2O + 2 RbI
Formation energies (kcal/mol): LiI -65.0; Rb2O -77.4; Li2O -143.6; RbI -79.7.
ΔE = 1×(-143.6) + 2×(-79.7) − 2×(-65.0) − 1×(-77.4) ≈ -96 ± 3 kcal/mol

---

# Crystal structure (±3 kJ/mol per atom)

### NdNO4
Space group Pbcm (No. 57), 24 atoms in the conventional cell
Cell: a = 5.327 Å, b = 9.214 Å, c = 8.191 Å
Nd ×4 at 0.2546 0.6965 0.2500; neighbours 8 O at 2.12–2.73 Å
N ×4 at 0.2486 0.1333 0.7500; neighbours 3 O at 1.24–1.26 Å
O ×4 at 0.2083 0.7500 0.5000; neighbours 2 Nd at 2.12 Å
O ×4 at 0.4546 0.4339 0.2500; neighbours 1 N at 1.26 Å, 2 Nd at 2.64–2.68 Å
O ×4 at 0.2488 0.2691 0.7500; neighbours 1 N at 1.25 Å, 2 Nd at 2.66–2.70 Å
O ×4 at 0.0480 0.0646 0.7500; neighbours 1 N at 1.24 Å, 2 Nd at 2.65–2.73 Å
Volume 100.5 Å³ per formula unit, formation energy -931 kJ/mol

---

# Crystal structures (±0.05 eV per atom)

Nd2N2S4O17
Space group P1 (No. 1), 25 atoms in the conventional cell
Cell: a = 6.739 Å, b = 6.845 Å, c = 9.611 Å, α = 110.84 °, β = 98.28 °, γ = 105.32 °
Nd ×1 at 0.9810 0.0982 0.3722; neighbours 9 O at 2.41–2.74 Å
Nd ×1 at 0.3372 0.9348 0.8695; neighbours 8 O at 2.35–2.75 Å
S ×1 at 0.9120 0.6340 0.5009; neighbours 3 O at 1.44 Å, 1 N at 1.68 Å
S ×1 at 0.4080 0.8954 0.2441; neighbours 3 O at 1.44 Å, 1 N at 1.68 Å
S ×1 at 0.8794 0.9515 0.0209; neighbours 4 O at 1.47 Å
S ×1 at 0.2070 0.3263 0.7194; neighbours 4 O at 1.47 Å
N ×1 at 0.7383 0.6197 0.6087; neighbours 1 S at 1.68 Å
N ×1 at 0.3801 0.6271 0.1508; neighbours 1 S at 1.68 Å
O ×1 at 0.8679 0.7801 0.4332; neighbours 1 S at 1.44 Å, 1 Nd at 2.41 Å
O ×1 at 0.8592 0.4088 0.3878; neighbours 1 S at 1.45 Å, 1 Nd at 2.44 Å
O ×1 at 0.1256 0.7209 0.6031; neighbours 1 S at 1.45 Å, 1 Nd at 2.43 Å
O ×1 at 0.6017 0.9892 0.3666; neighbours 1 S at 1.44 Å, 1 Nd at 2.45 Å
O ×1 at 0.2184 0.8885 0.2987; neighbours 1 S at 1.45 Å, 1 Nd at 2.44 Å
O ×1 at 0.4216 0.9945 0.1335; neighbours 1 S at 1.45 Å, 1 Nd at 2.38 Å
O ×1 at 0.0002 0.8458 0.9198; neighbours 1 S at 1.47 Å, 1 Nd at 2.36 Å
O ×1 at 0.0234 0.1679 0.1432; neighbours 1 S at 1.48 Å, 1 Nd at 2.45 Å
O ×1 at 0.7071 0.9809 0.9257; neighbours 1 S at 1.47 Å, 1 Nd at 2.38 Å
O ×1 at 0.7917 0.8183 0.1035; neighbours 1 S at 1.48 Å, 1 Nd at 2.49 Å
O ×1 at 0.3142 0.5659 0.8143; neighbours 1 S at 1.47 Å, 1 Nd at 2.35 Å
O ×1 at 0.9813 0.2769 0.6467; neighbours 1 S at 1.47 Å, 1 Nd at 2.48 Å
O ×1 at 0.3026 0.2477 0.5894; neighbours 1 S at 1.48 Å, 1 Nd at 2.47 Å
O ×1 at 0.2294 0.2070 0.8182; neighbours 1 S at 1.47 Å, 1 Nd at 2.35 Å
O ×1 at 0.6262 0.3481 0.0651; neighbours 1 Nd at 2.75 Å
O ×1 at 0.3062 0.4632 0.4046; neighbours 1 Nd at 2.74 Å
O ×1 at 0.5536 0.0359 0.6722; neighbours 1 Nd at 2.72 Å
Volume 385.4 Å³ per formula unit, formation energy −27.97 eV per formula unit

LiBa6IrNb2Cl2O12
Space group P-1 (No. 2), 24 atoms in the conventional cell
Cell: a = 5.841 Å, b = 5.953 Å, c = 14.988 Å, α = 93.51 °, β = 90.51 °, γ = 118.68 °
Ba ×2 at 0.1821 0.8621 0.6361; neighbours 3 O at 2.55 Å, 4 Cl at 3.16–3.57 Å